Mental Health

Put an end to your nightmare PMS

Put an end to your nightmare PMS

The misery of PMS is avoidable! We are not irrational, unreliable, or hysterical by virtue of our monthly cycle. PMS doesn’t have to be something to dread. It doesn’t have to feel like we’re out of control. PMS doesn’t have to ruin your month. We can help.

Build Boundaries Not Walls: Navigating vulnerability and fear in the search for connection

Build Boundaries Not Walls: Navigating vulnerability and fear in the search for connection

We all need boundaries. They help us develop and sustain healthy, reciprocal relationships. Without boundaries, we're easily harmed, drained, and may become resentful or fearful in relationships. Fear of being hurt may lead us to build walls. But walls isolate, and prevent us from developing meaningful connections. When we cultivate self-awareness, we can better identify and assert boundaries so that we can be vulnerable enough to connect, but confident enough to protect our physical and emotional integrity.

The link between self-care, self-love and community resilience

The link between self-care, self-love and community resilience

Self-care is crucial not only to our own survival, but the survival of our families, our communities, and society at large. We need to carve out space to be with ourselves, to be self-aware, self-reflective, and self-nourishing. In short, we need to give ourselves love. Love for ourselves gives us the ability to meaningfully share space with others, to care for those in need, and to meet the challenges of each day with resilience. It will allow us to learn, grow and thrive.

Mistakes feed our growth - if we let them

Mistakes feed our growth - if we let them

We all make mistakes. When we expect a lot of ourselves, sometimes we can get wrapped up in the pursuit of perfection. It’s great to aim high, however no one gets everything right on the first try. If we’re striving for perfection or even to be better, we need to be okay with making mistakes along the way. And when these mistakes happen, we need to own them.

Re-opening, re-building and moving forward

Re-opening, re-building and moving forward

Pasted in at this point: a data listing
<<<
# Electron affinities of radicals, computed (isolated molecules, 298.15 K, ±0.4 kcal/mol)

radical: anion, electron affinity (kcal/mol)
- C[N]C(=O)COO: C[N-]C(=O)COO, 75.8
- CNC(=O)CO[O]: CNC(=O)CO[O-], 51.9
- [C]#CC=C=CC1CO1: [C-]#CC=C=CC1CO1, 75.4
>>>

This year has brought a wave of challenges in every area of life – every person, business, and community has been affected. Fatigue, frustration and anger are common and normal reactions to the upheavals we’ve experienced over these past few months. So yes, most of us are exhausted. And yet the demands to adapt, produce, and care for continue.

We need to focus on what is within our power to do and change, and let go of what is not. So be clear on your needs and boundaries. Articulate these for yourself, and for those in your bubble. And respect the needs and boundaries of others.

By taking the lead in fostering a wellness first lifestyle, you are committing an act of kindness for yourself, but you are also supporting your ability to contribute care and support to your family, community, and the world, and to create and achieve what matters most to you.

Building resilience in challenging times

Building resilience in challenging times

Although a sense of disempowerment can easily seep in as we lose some of the freedom and sense of purpose we’re accustomed to, there’s much we can do for ourselves and each other under the difficult circumstances we find ourselves in. In addition to following the public health spread prevention recommendations, let’s consider a few of the many ways that we can build our strength and resilience as we face these challenges both alone and together.